An Encyclopaedia on Chinese History and Literature

xiangwen 詳文, detailed report

Oct 23, 2022 © Ulrich Theobald

Xiangwen 詳文 were detailed reports attached to documents submitted to superior institutions.

In official documents of the Song 宋 (960-1279), Yuan 元 (1279-1368) and Ming 明 (1368-1644) periods, the expressions "give to read details" (kanxiang 看詳), "present details" (chengxiang 呈詳) and "according to details" (zhaoxiang 照詳) are often used. In this context, the word "details" (xiang 詳) means "examination”, "investigation". The term "according to the details" (zhaoxiang) was adapted at the end of a petition or report or letter of objection (shenzhuang 申狀), with the whole phrase being "[the submitter] asks humbly that [matters] be implemented according to the details", which means preceding investigation and approval by the throne or superior institution.

The Qing dynasty 清 (1644-1911) followed the use of the Ming period, and this phrase was still used at the end of an application requiring the approval of the superior. A document including this phrase was accordingly called xiang "details". Qing-period xiang documents were important as fundaments for decisions, and were thus taken very seriously and were only used for critical matters. Xiang documents were only allowed for submission to a direct superior, and not to higher institutions. The details were usually included in an appendix called "booklet of details" (xiangce 詳冊, fuxiang 副詳). The appendix remained in the archives of the superior institution, while answer and approval went back down to the submitter.

The physical shape of xiang petitions was a sheet (zhuangshi 狀式) during the Ming period, but the Qianlong Emperor 乾隆帝 (r. 1736-1795) had it changed to the typical folded shape (zheshi 折式). The cover page was used to indicate the bureau of the petitioner, the topic of the matter, and the seal. The use of xiang documents was very widespread during the Qing period, mostly on the local level of military and civilian administration.

A similar type of detailed report were so-called "specifications" (yanwen 驗文, in the late Qing period also called shenwen 申文), which provided details on issues dealt with in a document, but did not need direct reaction by a superior. In contrast to xiangwen, yanwen were not counted as documents of their own.

Luo Zhufeng 羅竹風 et al. (1993). Hanyu da cidian 漢語大詞典 (Beijing: Hanyu da cidian chubanshe), Vol. 11, 202.
Wang Zhibin 王志彬, ed. (2002). Ximbian gongwen yuyong cidian 新編公文語用詞典 (Shanghai: Fudan daxue chubanshe), 330.
Zhang Wode 張我德 (1993). "Guanfu wanglai wenshu 官府往來文書", in Zhongguo da baike quanshu 中國大百科全書, part Tushuguanxue qingbaoxue dang'anxue 圖書館學·情報學·檔案學 (Beijing/Shanghai: Zhongguo da baike quanshu chubanshe), 144.

# Request
Keep only the lines further down with "H18".

# Material
# Geometry of COC(=O)[C@@H]1CCC[C@@H](C(C)=O)N1, C9H15NO3, computed (gas phase, Å, at the energy minimum)

Rotational constants (GHz): 1.425, 0.480, 0.427

28
C9H15NO3
C 1.42 -2.99 -2.59
O 0.76 -1.82 -2.10
C 0.91 -1.61 -0.79
O 1.51 -2.35 -0.05
C 0.29 -0.30 -0.36
C 1.31 0.82 -0.57
C 0.76 2.13 -0.02
C 0.37 1.97 1.45
C -0.60 0.80 1.62
C -2.01 1.14 1.13
C -2.97 -0.00 0.98
O -2.34 2.29 0.90
N -0.16 -0.45 1.02
H 1.20 -3.03 -3.65
H 1.03 -3.88 -2.09
H 2.49 -2.93 -2.42
H -0.58 -0.10 -0.99
H 2.23 0.55 -0.04
H 1.55 0.91 -1.63
H -0.11 2.43 -0.60
H 1.50 2.92 -0.12
H 1.26 1.76 2.04
H -0.09 2.88 1.83
H -0.73 0.60 2.69
H -2.73 -0.57 0.08
H -3.98 0.39 0.90
H -2.88 -0.70 1.81
H 0.58 -0.88 1.56

-----

Relaxed molecules: computed positions (Å); atoms in the order of the SMILES, hydrogens last

## N=C(CCCO)C(F)(F)F

atom  x (Å)   y (Å)   z (Å)
N1    -0.943  0.064   1.396
C2    -0.696  -0.716  0.429
C3    0.454   -0.528  -0.517
C4    1.462   0.531   -0.081
C5    1.115   1.939   -0.538
O6    -0.197  2.339   -0.196
C7    -1.556  -1.942  0.150
F8    -2.026  -1.920  -1.099
F9    -0.843  -3.063  0.293
F10   -2.599  -2.022  0.975
H11   -1.764  -0.236  1.918
H12   0.943   -1.499  -0.629
H13   0.040   -0.285  -1.499
H14   2.440   0.281   -0.495
H15   1.562   0.510   1.005
H16   1.852   2.636   -0.127
H17   1.180   1.998   -1.627
H18   -0.425  1.914   0.638

## C/N=C(/COc1ccccc1)S(C)(=O)=O

atom  x (Å)   y (Å)   z (Å)
C1    2.905   1.021   -1.372
N2    1.846   1.461   -0.473
C3    1.487   0.845   0.568
C4    0.378   1.397   1.435
O5    -0.674  0.461   1.601
C6    -1.522  0.250   0.547
C7    -2.518  -0.699  0.780
C8    -3.434  -0.997  -0.215
C9    -3.367  -0.354  -1.450
C10   -2.373  0.586   -1.672
C11   -1.440  0.897   -0.682
S12   2.232   -0.689  1.226
C13   1.229   -1.964  0.534
O14   3.554   -0.816  0.687
O15   2.033   -0.660  2.644
H16   2.769   1.542   -2.314
H17   3.869   1.297   -0.951
H18   2.913   -0.054  -1.536
H19   0.028   2.329   0.995
H20   0.754   1.577   2.438
H21   -2.560  -1.179  1.748
H22   -4.205  -1.730  -0.026
H23   -4.083  -0.586  -2.225
H24   -2.309  1.091   -2.625
H25   -0.667  1.621   -0.886
H26   1.655   -2.901  0.890
H27   1.289   -1.908  -0.550
H28   0.209   -1.840  0.884

## C=C(C)/C=N/OC(=O)CCCO

atom  x (Å)   y (Å)   z (Å)
C1    -2.893  2.201   -1.667
C2    -1.758  1.691   -1.169
C3    -0.396  2.187   -1.545
C4    -1.871  0.597   -0.214
N5    -0.822  0.084   0.312
O6    -1.205  -0.964  1.172
C7    -0.200  -1.501  1.948
O8    -0.490  -2.472  2.585
C9    1.165   -0.862  1.961
C10   2.159   -1.677  1.127
C11   1.822   -1.711  -0.354
O12   1.804   -0.419  -0.931
H13   -3.857  1.810   -1.375
H14   -2.875  3.018   -2.375
H15   0.170   1.413   -2.066
H16   -0.475  3.053   -2.197
H17   0.175   2.464   -0.660
H18   -2.854  0.219   0.053
H19   1.476   -0.879  3.003
H20   1.131   0.168   1.623
H21   2.194   -2.697  1.513
H22   3.149   -1.237  1.252
H23   0.861   -2.215  -0.511
H24   2.578   -2.282  -0.888
H25   1.009   0.011   -0.597

## CC#CCN(C=O)Cc1ccc(OC)cc1

atom  x (Å)   y (Å)   z (Å)
C1    -5.162  0.012   0.351
C2    -3.875  -0.618  0.078
C3    -2.818  -1.153  -0.146
C4    -1.520  -1.787  -0.405
N5    -0.744  -1.977  0.804
C6    -0.351  -3.212  1.197
O7    0.377   -3.450  2.142
C8    -0.287  -0.794  1.517
C9    0.769   -0.047  0.749
C10   2.047   -0.598  0.598
C11   3.023   0.064   -0.120
C12   2.741   1.300   -0.711
O13   3.768   1.872   -1.393
C14   3.525   3.141   -1.968
C15   1.476   1.861   -0.576
C16   0.501   1.176   0.155

# Reply
H18   -0.425  1.914   0.638
H18   2.913   -0.054  -1.536
H18   -2.854  0.219   0.053